goes the doors of the train. I'm sitting inside on a green bench, an American, next to who looks like a Venezuelan, across from a Pakistani who is next to an African.
Two dark Greeks sit across from the African...the level of darkness that comes from years of mixing with the moors, the Turks, the Balkans.
I have a loaf of bread in my backpack that I stood in a crowded forno to get, looking at the rows of loaves speckled in powder, oblivious to the differences between them as more knowledgeable ladies made their choices confidantly (and quickly) from behind. If I could have spoken the language, if the bakery had not been as crowded as church on Easter Sunday (when the pagans go) I might have asked for what I was really after:
"I would like a bread to slice for breakfast and have with butter and jam, or honey on some days when I feel like it. Something that will fill me but not too heavy...a darker flour."
But as it was I could just look confused and point, reading out a sign that said "village bread." The woman held up a loaf for my approval and I nodded, waiting until I'd paid the sixty cents and was safely outside before I examined my purchase. It was beautiful. Round, dusty with white flour, uneven... the kind they take pictures of to make you nostalgic for the sort of place you buy your bread at a neighborhood bakery. Oh the lies we all have stuffed in our heads!! Buying food is perhaps the most stressful aspect of life in Greece.
I spent, on average, two hours at the grocery store in the States because I loved browsing the aisles, delighting in the epicurean labels, and my favorite was the international food aisle! Imagine. Now I spend on average one hour, and it's because I can't read the labels at all and also the produce scale. (cue a woman screaming.) This is the stuff that nightmares are made of. You have to remember the number of what you're buying and repeat it to yourself all the way to the scale. If you've managed to remember it you then have to find the number amongst the others that are just under the corresponding picture of the produce you're buying. And here you might say, "well Paige, that sounds very organized and user friendly!"
The pictures just make it altogether more confusing because they're terrible pictures of unrecognizable vegetables. It's an apple or it's a tomato? This is spinach or horta, or romaine lettuce? Oh, there is no romaine lettuce? Why is there no romaine lettuce? And once I made the mistake of trying to ask someone. She yelled at me, grabbed the lettuce out of my hand and put it back.
<<<
# Crystal structures (calculated, ±3 kJ/mol per atom)

Pb2Si4O11
Space group Pna2_1 (No. 33), 68 atoms in the conventional cell
Cell: a = 8.447 Å, b = 9.662 Å, c = 12.949 Å
Si ×4 at 0.6876 0.4405 0.7306; neighbours 4 O at 1.61–1.63 Å
Si ×4 at 0.1912 0.5588 0.7737; neighbours 4 O at 1.61–1.63 Å
Si ×4 at 0.3700 0.3131 0.7040; neighbours 4 O at 1.60–1.63 Å
Si ×4 at 0.8697 0.6855 0.7994; neighbours 4 O at 1.61–1.63 Å
Pb ×4 at 0.5357 0.4368 0.4769; neighbours 5 O at 2.24–2.42 Å
Pb ×4 at 0.0266 0.5506 0.0298; neighbours 4 O at 2.32–2.50 Å
O ×4 at 0.2221 0.4215 0.7041; neighbours 2 Si at 1.62 Å
O ×4 at 0.7205 0.5788 0.7983; neighbours 2 Si at 1.62 Å
O ×4 at 0.3178 0.1747 0.7656; neighbours 2 Si at 1.62 Å
O ×4 at 0.8198 0.8248 0.7384; neighbours 2 Si at 1.62 Å
O ×4 at 0.5128 0.3892 0.7661; neighbours 2 Si at 1.62 Å
O ×4 at 0.0150 0.6099 0.7397; neighbours 2 Si at 1.62 Å
O ×4 at 0.4231 0.2753 0.5885; neighbours 1 Si at 1.60 Å, 2 Pb at 2.33 Å
O ×4 at 0.9179 0.7194 0.9166; neighbours 1 Si at 1.61 Å, 2 Pb at 2.27–2.38 Å
O ×4 at 0.7038 0.4667 0.6085; neighbours 1 Si at 1.61 Å, 2 Pb at 2.24–2.50 Å
O ×4 at 0.2083 0.5324 0.8956; neighbours 1 Si at 1.61 Å, 2 Pb at 2.32–2.42 Å
O ×4 at 0.3340 0.5979 0.5032; neighbours 1 Pb at 2.33 Å
Volume 264.2 Å³ per formula unit, formation energy -3901 kJ/mol

Ca2MnAlO5
Space group Pm (No. 6), 36 atoms in the conventional cell
Cell: a = 7.473 Å, b = 7.484 Å, c = 7.547 Å, β = 90.14 °
Ca ×2 at 0.7554 0.7268 0.7433; neighbours 8 O at 2.29–2.62 Å
Ca ×2 at 0.2587 0.7375 0.7490; neighbours 10 O at 2.40–2.95 Å
Ca ×2 at 0.7732 0.7327 0.2093; neighbours 8 O at 2.38–2.95 Å
Ca ×2 at 0.2497 0.7528 0.2807; neighbours 9 O at 2.36–2.99 Å
Mn ×1 at 0.0141 0.5000 0.9847; neighbours 6 O at 1.86–2.21 Å
Mn ×1 at 0.5192 0.5000 0.9954; neighbours 6 O at 1.85–2.24 Å
Mn ×1 at 0.9804 0.0000 0.5028; neighbours 5 O at 1.91–2.04 Å
Mn ×1 at 0.5150 0.0000 0.4987; neighbours 5 O at 1.88–2.13 Å
Al ×1 at 0.0426 0.0000 0.0048; neighbours 4 O at 1.71–1.75 Å
Al ×1 at 0.4774 0.0000 0.0210; neighbours 4 O at 1.71–1.74 Å
Al ×1 at 0.0237 0.5000 0.4883; neighbours 5 O at 1.74–1.89 Å
Al ×1 at 0.4884 0.5000 0.4908; neighbours 5 O at 1.74–1.87 Å
O ×1 at 0.7656 0.5000 0.9763; neighbours 2 Mn at 1.85 Å, 4 Ca at 2.44–2.48 Å
O ×1 at 0.2677 0.5000 0.0132; neighbours 2 Mn at 1.88–1.91 Å, 4 Ca at 2.67–2.77 Å
O ×1 at 0.7475 0.0000 0.6052; neighbours 2 Mn at 1.91 Å, 2 Ca at 2.30 Å
O ×1 at 0.2354 0.0000 0.5517; neighbours 2 Mn at 1.94–2.13 Å, 4 Ca at 2.47–2.76 Å
O ×1 at 0.2561 0.5000 0.4676; neighbours 2 Al at 1.74 Å, 4 Ca at 2.36–2.77 Å
O ×1 at 0.2639 0.0000 0.9318; neighbours 2 Al at 1.73–1.74 Å, 2 Ca at 2.40 Å
O ×1 at 0.0225 0.5000 0.7304; neighbours 1 Al at 1.83 Å, 1 Mn at 1.92 Å, 4 Ca at 2.51–2.62 Å
O ×1 at 0.5102 0.5000 0.7351; neighbours 1 Al at 1.85 Å, 1 Mn at 1.96 Å, 4 Ca at 2.50–2.59 Å
O ×1 at 0.0082 0.0000 0.2339; neighbours 1 Al at 1.75 Å, 1 Mn at 2.04 Å, 4 Ca at 2.61–2.67 Å
O ×1 at 0.4476 0.0000 0.2491; neighbours 1 Al at 1.74 Å, 1 Mn at 1.95 Å, 2 Ca at 2.38 Å
O ×1 at 0.9881 0.5000 0.2402; neighbours 1 Al at 1.89 Å, 1 Mn at 1.94 Å, 4 Ca at 2.38–2.74 Å
O ×1 at 0.5588 0.5000 0.2570; neighbours 1 Al at 1.84 Å, 1 Mn at 2.00 Å, 4 Ca at 2.39–2.99 Å
O ×2 at 0.9774 0.7894 0.9426; neighbours 1 Al at 1.71 Å, 1 Mn at 2.21 Å, 3 Ca at 2.29–2.59 Å
O ×2 at 0.5642 0.7943 0.9700; neighbours 1 Al at 1.71 Å, 1 Mn at 2.24 Å, 3 Ca at 2.29–2.86 Å
O ×2 at 0.9655 0.7404 0.4872; neighbours 1 Al at 1.85 Å, 1 Mn at 1.95 Å, 4 Ca at 2.50–2.95 Å
>>>
Back to the text.
I guess I didn't want lettuce after all.
Later I discovered that somethings are so commonly purchased there are no numbers for them. They weigh them at the counter in this scenario, but this is a dicey bet because if it just happens that there is no number there and it's NOT a commonly bought item, they'll yell at you at the counter, and this is in front of a line full of people who might also start yelling or at least it's very clear they would like to.
I've started buying my produce at the street market because mostly these are run by Albanian boys who seem to like me more than the Greek girls, go figure. Even better than service with a smile is that they weigh the lettuce for me.